港澳办副主任陈佐洱 Chen Zuoer, deputy director of the Hong Kong and Macau Affairs Office
成都 Chengdu
有四十万元银行票据遭退票 cheques worth $400,000 bounced
胸 chest
长洲 Cheung Chau
长洲东堤小筑 Cheung Chau‘s Bella Vista
张学明 Cheung Hok-ming
在昨日的本年最后一次卖地,长实以十三亿四千万投得西九龙临海地王,击倒四个竞投对手。 Cheung Kong (Holdings) beat four rivals to take a prime residential site on the West Kowloon waterfront for $1.34 billion at yesterday‘s final Government auction for this year.
长江实业副主席李泽钜 Cheung Kong (Holdings) deputy Chairman Victor Li Tzar-kuoi
社会工作者总工会会长张国柱 Cheung Kwok-che, chairman of the Hong Kong Social Workers‘ General Union
家庭与学校合作事宜委员会主席张国华 Cheung Kwok-wah, chairman of the Home-School Co-operation Committee
张文光 Cheung Man-kwong
成都 Chengdu
有四十万元银行票据遭退票 cheques worth $400,000 bounced
胸 chest
长洲 Cheung Chau
长洲东堤小筑 Cheung Chau‘s Bella Vista
张学明 Cheung Hok-ming
在昨日的本年最后一次卖地,长实以十三亿四千万投得西九龙临海地王,击倒四个竞投对手。 Cheung Kong (Holdings) beat four rivals to take a prime residential site on the West Kowloon waterfront for $1.34 billion at yesterday‘s final Government auction for this year.
长江实业副主席李泽钜 Cheung Kong (Holdings) deputy Chairman Victor Li Tzar-kuoi
社会工作者总工会会长张国柱 Cheung Kwok-che, chairman of the Hong Kong Social Workers‘ General Union
家庭与学校合作事宜委员会主席张国华 Cheung Kwok-wah, chairman of the Home-School Co-operation Committee
张文光 Cheung Man-kwong
象鼻山路 Cheung Pei Shan Road
长沙湾 Cheung Sha Wan
长青隧道 Cheung Tsing Tunnel
口香糖/香口胶 chewing gum
芝麻湾戒毒所 Chi Ma Wan Drug Addition Treatment Centre
蒋介石 Chiang Kai-shek
时髦的购物区 chic shopping district
芝加哥 Chicago
芝加哥太阳时报 Chicago Sun Times
芝加哥论坛报 Chicago Tribune
鸡精 chicken essence
麦乐鸡 Chicken McNuggets
鸡粉 chicken powder
水痘 chicken pox/varicella
鸡农 chicken producers
??? chickens carrying H5 virus antibodies
台湾《壹周刊》总编辑裴伟 chief editor Pei Wei
总选举事务主任李荣 Chief Electoral Officer Mr Li Wing
运输署总工程师曾景文 chief engineer Tsang King-man
医管局行政总裁何兆炜 Chief executive
澳门行政长官何厚铧 Chief Executive Edmund Ho Hau-wah
特首热门人选 chief executive hopefuls
特首董建华 Chief Executive Tung Chee-hwa
特首董建华昨日获委任为全国政协的港区委员。 Chief Executive Tung Chee-hwa was yesterday appointed as a delegate to the Chinese People‘s Political Consultative Conference.
失业率将创新高,预料将超过百分之八。特首董建华昨日宣布再拨款七亿,制造三万二千个临时职位和培训学额,予青年和中年人士。 Chief Executive Tung Chee-hwa yesterday provided a further $700 million to create 32,000 temporary jobs and training places for young people and the middle-aged, a move that comes as Hong Kong‘s jobless rate looks set to top 8 per cent.
行政长官办公室 Chief Executive‘s Office
财务长 chief financial officer (CFO)
首席法官李国能 Chief Justice Andrew Li Kwok-nang
政务司司长曾荫权将任署理特首。 Chief Secretary Donald Tsang Yam-kuen will step in as acting chief executive.
(前)政务司司长曾荫权 Chief Secretary for Administration Mr Donald Tsang Yam-kuen

Request.
Copy the lines further on from the one with "1.13 1.22" on.

Material.
+++
Relaxed molecules, computed positions (Å). Atoms in the order of the SMILES, hydrogens last

**O=Cc1ccc([N+](=O)[O-])[nH]1**

Positions:
O1 -0.61 -3.07 0.53
C2 0.26 -2.31 0.92
C3 0.32 -0.92 0.52
C4 1.22 0.09 0.85
C5 0.82 1.26 0.18
C6 -0.32 0.91 -0.52
N7 -1.15 1.71 -1.36
O8 -0.83 2.88 -1.51
O9 -2.11 1.16 -1.87
N10 -0.62 -0.39 -0.32
H11 1.06 -2.65 1.60
H12 2.08 -0.03 1.49
H13 1.27 2.23 0.20
H14 -1.40 -0.88 -0.71

**N#CC[C@H](O)/C=C\Cc1ccccc1**

Positions:
N1 2.84 0.28 -1.49
C2 2.88 -0.74 -0.94
C3 2.90 -2.00 -0.21
C4 1.77 -2.07 0.82
O5 2.06 -3.25 1.57
C6 0.42 -2.16 0.18
C7 -0.60 -1.31 0.32
C8 -0.63 -0.03 1.12
C9 -1.17 1.11 0.28
C10 -0.37 1.68 -0.71
C11 -0.87 2.71 -1.50
C12 -2.17 3.17 -1.32
C13 -2.97 2.60 -0.34
C14 -2.47 1.57 0.46
H15 3.85 -2.10 0.30
H16 2.80 -2.83 -0.91
H17 1.84 -1.19 1.47
H18 1.29 -3.43 2.12
H19 0.28 -3.04 -0.44
H20 -1.52 -1.54 -0.20
H21 -1.30 -0.17 1.98
H22 0.35 0.22 1.50
H23 0.64 1.33 -0.87
H24 -0.24 3.15 -2.26
H25 -2.56 3.97 -1.94
H26 -3.98 2.95 -0.19
H27 -3.09 1.13 1.22
+++

Reply.
H27 -3.09 1.13 1.22